A Second Chance at Forever (Chance #2) Read online

Page 6

  “I’m good. How about you?” I asked when she pulled away and my thoughts returned.

  “I’m okay.” She gave me a smile before sitting down.

  I sat down across from her, resting my elbows on my knees. “My brother told me you were in town. Are you just visiting your dad or are you here to stay?”

  “I’m not sure. I just needed a break. I haven’t made up my mind on the next step, yet. I went by your house yesterday,” she added, changing the subject.

  “Nicole told me,” I answered, not sure what to say.

  “She seems nice. I’m glad you’re happy.” She nodded her head slowly and gave me that forced smile.

  I was happy with Nicole, at least I thought I was, until Lennox came blowing into town, shattering my world once again.

  I looked up to her and a wave of tingles washed over me. “What about you? Are you happy? I saw the big engagement announcement.”

  She twisted the ends on her frayed shorts. “About that,” she let out a long breath. “I called it off, between you and me.”

  “Why?” I tried to keep my voice controlled and even, but mentally I did a fist pump, thinking she could be mine again.

  “I just couldn’t do it.” She shook her head with sadness laced in her voice.

  She called off the engagement? This shouldn’t make me happy, but it does.

  “Oh, I’m sorry for prying.” I shook my head but kept my eyes locked on her. I hadn’t seen her in years, I didn’t want to take my eyes off her for a second.

  “I should probably get going, but I would really like to hang out with everyone again. Do you think we could all meet up at the bar later?”

  “I will ask Trent and see if he and Sarah have plans.” I stood beside her.

  “Are they still together?”

  “Yeah, they got married two years ago and just had a little baby girl a few months back.”

  “I can’t even picture Trent as a dad. I can’t believe so much has changed.” She shook her head as she made her way to the edge.

  “Not everything has changed.” I offered her a grin, hoping she caught what that meant.

  She looked at me, or through me, and offered a hint of a smile. “I guess I will see you later?”

  “Yeah, I’ll be there after work.”

  “Bye, Mason.” She turned and walked down the dock.

  “Bye, Lennox,” I whispered to myself. I watched as she got further and further away from me. It felt like the first day her and her dad brought the boat to me. I remembered watching her walk down the same dock, away from me.

  Once she was no longer in view, I jumped from the boat and ran into the rental building. “Guess who I just saw.”

  “Who?” Trent asked, not bothering to look up from his phone.

  “Lennox. She wants to know if we can all go out tonight.”

  “Lennox? Like, your long-lost love, Lennox?”

  “The one and only. So, do you and Sarah have plans for tonight?”

  He seemed to think it over. “I don’t know if we can get a sitter. Better go without us.”

  I knew what he was doing, he was giving me a chance to be alone with her. “I appreciate what you’re doing, but I really don’t think I need to be alone with her. Who knows what I’ll do.” I ran my hands through my hair, nerves and excitement breaking through.

  “I know exactly what you’ll do.” He let out a small laugh.

  “Exactly, and I can’t do that. Nicole, remember?”

  “Who cares? I hate that girl, anyway.”

  “What? Why? You never told me that.”

  “I didn’t say anything because I thought she was just a good time for you, but then you two got serious and she practically lives at your house. I’ve known that girl for a while and she’s trying to trap you.” Trent finally sat down his phone and looked at me.

  I let out a laugh. “What do you mean, trap me?”

  “You know exactly what it means. She puts on this act, like she’s such a good girlfriend but really she’s just a whore that’s just trying to land herself a husband and a baby daddy.”

  I laughed again, not even knowing what to say to that.

  “I’m serious, man. But, you’re going to have to go at this alone tonight, my friend. As soon as Sarah puts Macy down, the clothes come off.” He had a shit-eating grin, like he had already planned out every minute in his head.

  “Okay, enough. See you later, dick.” I stood to leave, moving quickly before he revealed any details that I didn’t want to hear.

  The day drug by. I couldn’t wait to see Lennox. Nicole had to work one weekend every month, so it was the only time I had to see her alone. I wasn’t planning on cheating on Nicole, but I had to know where I stood with Lennox and I couldn’t do that with Nicole hanging around.

  Once five o’clock came, I practically ran to my truck.

  An hour later I was pulling up at home. I threw a pizza in the oven and went to shower while it cooked.

  I stepped in and let the hot water flow over my tired body. Thinking about how beautiful Lennox looked while she was sitting across from me on the boat, I became hard.

  What am I going to do tonight if I can’t even think about her without this happening?

  I began to take care of the problem. I didn’t want to pop a boner while I was alone with her. I knew it would only make me do something stupid.

  I stepped out of the shower after washing off and taking care of business and pulled on some boxers. I could smell the pizza as I made my way down the stairs. I peeked into the oven before pulling it out and sitting it on top to search for a pizza cutter.

  I cut the pizza, but put the whole thing on a plate anyway. I grabbed a couple beers from the fridge and went to the living room to watch TV and eat while trying to calm down.

  I had too much anxiety about meeting up with Lennox.

  How is this going to turn out? It could be the closure I need or it could just open the wounds that still feel fresh. Then there is Nicole, fucking Nicole. I don’t care what Trent said, she’s not a bad person. Not that I’ve seen anyway. She has always been upfront and honest with me. She has always been supportive and loving. She doesn’t deserve what I’m about to do.

  I should call her and tell her. This isn’t me. I’m not that asshole that has one girl and goes off behind her back to go on a date with another.

  I had the phone in my hand but I couldn’t make myself call.

  Fuck it, there’s nothing that she needs to know yet. I’m not going out with the intention of cheating on her. I’m going out with an old friend, that’s it. An old friend that I’m attracted to and still completely in love with, even though I hadn’t seen her in five years.

  I pulled myself off the couch to put some clothes on. Leaving my mess, I made my way toward the bedroom. I pulled on a pair of jeans that hung loosely around my hips, just enough to show the top band of my boxer briefs, and began looking for a shirt. I felt like a fucking girl, I wanted to look good but not like I tried too hard.

  After going through every shirt I owned, I pulled on a fitted black t-shirt and went into the bathroom to finish getting ready.

  I styled my hair, which I didn’t do often, and put on some cologne. After looking in the mirror, I shook my head at how fucking stupid I was being. It felt like our first date all over again. I pushed the thoughts away and grabbed my wallet, phone, and keys off the dresser before making my way to the truck.

  I pulled into the bar parking lot an hour later. I had to sit in my truck and give myself a little pep talk before I could even go inside.

  Finally, after telling myself that I wouldn’t do anything with Lennox that I would regret, I walked inside the crowded bar.

  The music was loud, people were swaying back and forth on the dance floor, and almost every table was full. I slowly made my way to the bar.

  “Mason? I haven’t seen you in here on a Friday night in years.” Wendy crossed her arms over her chest and leaned against the bar.

nbsp; I shrugged. “Meeting an old friend.”

  Wendy gave me that, ‘yeah right’ smile. “What will ya have?”

  “A beer and two shots of Jack.” I needed it to loosen up and calm down.

  She poured the shots and sat them in front of me while she went to grab the beer. I slammed one shot and then the other before she even came back with my beer.

  “Damn, you’re serious tonight.” Wendy sat down my beer and picked up the money.

  I gave her a smile before taking the beer and finding a table.

  There was one table left at the back of the bar. Nobody ever sat at it because you couldn’t see what was going on in the rest of the bar. I knew we would be left alone there. I sat down with my nerves going through the roof.

  I drank two more beers and talked to some people around me before I saw Lennox walk in. She was drop dead sexy in her short jean skirt and red tank top. Her hair flowed down her back, just the way I liked it. She stopped dead in her tracks and our eyes locked. It was like time stood still and I was nineteen again.

  Lennox smiled, eyes lighting up as she slowly walked toward me. I swear it was like slow motion.

  Before she could make it to the table, a group of people stopped her and I noticed that she was signing bar napkins and anything else they handed her way.

  That was new for me. She had always been the talk of the town, from being the hot new girl, to my girlfriend, to the girl that made it big. But the whole autograph thing, that was something I knew I would have to get used to.

  She was just the same old Lennox to me. The girl that I fell head over heels in love with from the moment I first laid eyes on her.

  The girl that tricked me into giving her her first shot, the girl I watched sleep in my arms, and the girl that broke my heart in two and took half of it with her five years before.

  Lennox smiled at the people that were asking questions and signed whatever they asked her to. She finally excused herself and made her way to me.


  I stood from the table and wrapped my arms around her for only a second.

  “I’m glad you broke away. I was worried that they were going to capture you and never let you go,” I joked before sitting back down and taking a drink of my beer.

  “Me too.” Her eyes were wide, but she offered up her breathtaking smile. There’s my smile.

  I let my eyes linger over her. They were greedy, starving for her for far too long.

  Her face was covered in makeup, dark eyeshadow and eyeliner, but it made her green eyes shine even brighter. There was something off about them, though.

  Is she sick? Maybe it’s just that I hadn’t seen her in years. Some things were bound to change.

  “I don’t ever get to go anywhere without security, so this is new for me.” She looked around the bar, finding Wendy and waving her down to order straight Jack.

  “Wow. Really stepped up your drinking game, huh?” I remembered how her nose used to wrinkle when she took a shot.

  “It helps with the stress,” she shrugged. “So, where’s Nicole?”

  “She’s working the midnight shift at the hospital this weekend.” I shrugged, not really wanting to talk about Nicole. Nicole was a name I didn’t even want to hear when I was around Lennox. I didn’t need to be reminded of how I was doing her wrong.

  “Oh, a nurse?”

  I nodded.

  “How honorable.” Her soft lips turned up in a grin as her eyes locked on mine.

  “Are you jealous?” I mocked. Giving her the smile I knew she couldn’t resist.

  “What? No. No, I’m not jealous.” She waved her hand dismissing the thought but I noticed when her cheeks turned pink. She never was a good liar.

  Wendy brought her drink back and Lennox ordered another and a beer before Wendy had even left the table.

  “The first one goes down way too easy.” She wouldn’t meet my eyes.

  “I think I need to get to know this new Lennox. The Lennox I knew could barely take a shot.”

  “Well, this Lennox loves Jack. I think you had something to do with that.” She flashed me her smile and my heart started racing.

  Her eyes were trained on her glass, watching as she swirled the liquid like she was nervous. “So, tell me what you’ve been doing all this time.”

  “Just, working. I took a job at the high school coaching the soccer team.”

  “Really? I’m so happy you got back into soccer. I know how much it meant to you. What about Nicole? How long have you two been together, how did you meet?”

  I took a drink. She just wants to jump right into this.

  I took a long breath before leaning forward and resting my forearms on the table. My nerves hadn’t settled in the slightest. I let out a nervous laugh at the awkwardness before beginning. “We met a while back, in here actually. It started off just fucking around, but a few months ago, she wanted to take the next step,” I ran my hand through my hair and moved my eyes back to hers. “It was the day you announced your engagement, actually. I figured you didn’t need me waiting around any longer, so I made the plunge. I finally committed to the first girl since you.”

  I noticed the look in her eyes, regret, sadness, hurt. Did I cause this look? Is she upset that I’m with Nicole?

  “What about you and this actor?” I asked, almost mocking.

  She instantly covered up the look in her eyes. “What about him?”

  “You accepted his proposal. You must have been in love,” I choked the words out. I didn’t want to think them, let alone, say them.

  She tried to smile. I watched as she thought out what she was going to say. Finally, after what seemed like forever, she answered.



  Did I love Chris? Did I ever?

  “No, there was a short time when I may have tricked myself into believing that I did. But, I never did,” I shook my head before staring into the ice-blue that was cutting into me. “There was something holding me back. I realized a long time ago that I no longer had my heart. I left it here with you.”

  That seemed to take him by surprise. He ran his hands through his dark hair and a smile spread across his face. “I know the feeling.” Mason tipped up his beer and finished it off. He gestured for Wendy. She came over and he ordered us another round.

  “What happened Lennox? How did we drift apart so easily?” he asked with sadness in his eyes.

  I offered a small smile before answering, “It was my fault. I never should have left you. You’re with someone else now and happy. I shouldn’t have come back here.” I shook my head and stood from the table.

  He caught my hand in his. “Don’t,” his eyes were pleading with me. I watched as his jaw flexed and his Adam’s Apple bobbed in his throat. I felt tingles spread throughout my body just from his hand touching mine. It was like a bolt of lightning, stopping me dead in my tracks. “Please stay. You don’t know how long I’ve waited for this day.”

  I couldn’t deny him, not with that look in his eye. I sat back down and was happy when Wendy brought over our drinks. I needed to numb the feelings that were bubbling to the surface. The only thing I wanted to do was kiss his lips, taste him, and feel him pressed against me, but I couldn’t do those things. He wasn’t mine and hadn’t been for a long time. And as badly as I wanted to take him back, I couldn’t screw up his life. God knew I had screwed up mine enough.

  After taking our shots, I looked back to Mason. He looked so happy sitting across from me.

  Had he really been waiting for me all this time?

  “What are we doing? You’re already with someone, aren’t you afraid I will fuck up your life again?”

  “I don’t know. I don’t know what this is. That’s why I came tonight. I have to find out if,” his ice-blue eyes shined as they looked into mine. “If, you still love me. I can’t go on without knowing. Every day since we broke up, I’ve wondered if you were going to come back to me. Then, when I finally give up and accepted that you would never
be mine again, here you are. Are you here for me? Are you staying?”

  I didn’t know what to say.

  Yes, I still love you. Yes, I am here for you. But, do I say that? Do I ruin what he has with Nicole if I don’t even know if I am going to stay? Do I want to give up my career and move back home? When I left, I only thought about getting away from Chris. I thought Mason had moved on and wouldn’t want anything to do with me after breaking his heart.

  “I do still love you, Mason. I always have and I think I always will. I won’t ever be able to leave us behind.” I raised my eyes to his and saw a glimmer of hope. “But I don’t have the answers to your other questions yet. I didn’t have a plan when I came back. I just had to get away. I don’t know if I want to go back and I don’t know if I’m ready to give up on my career. I do know that I don’t want to ruin what you and Nicole have. If you’re happy, I don’t want to mess that up for you.” I hoped he understood.

  “Let’s get out of here. I can’t think with all this going on.” He stood from the table, reaching his hand for mine.

  I took his hand and he pulled me from the bar. We were approached by another group of fans but Mason wouldn’t stop or release me to talk to them. I was thankful for that. They all wanted to know what I was doing there and about the wedding. Questions I couldn’t answer or didn’t want to answer, anyway.

What follows is simulation data that someone left in the piece.
# Conformers (computed, gas phase, atoms numbered as in the SMILES, hydrogens last, ±0.1 kcal/mol)

## CCO[C@H](NC(C)=O)[Si](C)(C)[C@H]1C[C@H]([C@H](O)n2ncnn2)CCO1

conformer	shape	ΔE (kcal/mol)
1	C1-C2-O3-C4 -72°; C2-O3-C4-N5 -67°; O3-C4-N5-C6 103°; C4-N5-C6-C7 174°; O3-C4-Si9-C10 -52°; Si9 on C12 equatorial; C15 on C14 axial; hydrogen bond N5-H···O24 2.06 Å	0.00
2	C1-C2-O3-C4 101°; C2-O3-C4-N5 -69°; O3-C4-N5-C6 98°; C4-N5-C6-C7 178°; O3-C4-Si9-C10 -177°; hydrogen bond N5-H···O24 2.07 Å	1.24
3	C1-C2-O3-C4 -178°; C2-O3-C4-N5 -68°; O3-C4-N5-C6 103°; C4-N5-C6-C7 11°; O3-C4-Si9-C10 64°	5.51
4	C1-C2-O3-C4 91°; C2-O3-C4-N5 -75°; O3-C4-N5-C6 104°; C4-N5-C6-C7 11°; O3-C4-Si9-C10 179°; Si9 on C12 axial; C15 on C14 equatorial	6.94
5	C1-C2-O3-C4 -70°; C2-O3-C4-N5 -69°; O3-C4-N5-C6 105°; C4-N5-C6-C7 -179°; O3-C4-Si9-C10 68°	7.49

## CCO[C@H](NC(C)=O)[Si](C)(C)[C@H]1C[C@H]([C@@H](O)n2ncnn2)CCO1

conformer	shape	ΔE (kcal/mol)
1	C1-C2-O3-C4 -72°; C2-O3-C4-N5 -67°; O3-C4-N5-C6 103°; C4-N5-C6-C7 175°; O3-C4-Si9-C10 -178°; Si9 on C12 equatorial; C15 on C14 axial; hydrogen bond N5-H···O24 2.09 Å	0.00
2	C1-C2-O3-C4 -178°; C2-O3-C4-N5 -70°; O3-C4-N5-C6 101°; C4-N5-C6-C7 176°; O3-C4-Si9-C10 -52°; Si9 on C12 equatorial; C15 on C14 axial; hydrogen bond N5-H···O24 2.08 Å	0.37
3	C1-C2-O3-C4 -176°; C2-O3-C4-N5 -70°; O3-C4-N5-C6 102°; C4-N5-C6-C7 -175°; O3-C4-Si9-C10 -52°; Si9 on C12 equatorial; C15 on C14 axial	5.58
4	C1-C2-O3-C4 172°; C2-O3-C4-N5 -171°; O3-C4-N5-C6 -80°; C4-N5-C6-C7 169°; O3-C4-Si9-C10 23°; Si9 on C12 equatorial; C15 on C14 axial	7.53
5	C1-C2-O3-C4 -180°; C2-O3-C4-N5 -75°; O3-C4-N5-C6 109°; C4-N5-C6-C7 180°; O3-C4-Si9-C10 145°; Si9 on C12 equatorial; C15 on C14 axial	8.15


# Enthalpies of homolysis (calculated, isolated molecules, 298.15 K, some bonds left out, from a machine-learned potential, ±0.5 kcal/mol)

## COC(=O)CN=CCCc1ccccc1

bond	radicals formed	enthalpy of homolysis (kcal/mol)
C-H	COC(=O)CN=CCCc1cc[c]cc1 + [H] (hydrogen atom)	112.7
C-H	COC(=O)CN=CCCc1c[c]ccc1 + [H] (hydrogen atom)	112.4
C-H	COC(=O)CN=CCCc1[c]cccc1 + [H] (hydrogen atom)	112.3
C-C	[CH2]CC=NCC(=O)OC + [c]1ccccc1 (phenyl radical)	103.9
C-O	C[O] (methoxy radical) + O=[C]CN=CCCc1ccccc1	100.1
C-H	[CH2]OC(=O)CN=CCCc1ccccc1 + [H] (hydrogen atom)	99.6
C-H	COC(=O)CN=[C]CCc1ccccc1 + [H] (hydrogen atom)	97.6
C-C	[CH]=NCC(=O)OC + [CH2]Cc1ccccc1	92.5
C-H	COC(=O)CN=C[CH]Cc1ccccc1 + [H] (hydrogen atom)	91.3
C-H	COC(=O)CN=CC[CH]c1ccccc1 + [H] (hydrogen atom)	89.2
C-O	[CH3] (methyl radical) + [O]C(=O)CN=CCCc1ccccc1	88.5
C-H	COC(=O)[CH]N=CCCc1ccccc1 + [H] (hydrogen atom)	85.0
C-C	CO[C]=O + [CH2]N=CCCc1ccccc1	80.9
C-N	[CH2]C(=O)OC + [N]=CCCc1ccccc1	70.1
C-C	[CH2]C=NCC(=O)OC + [CH2]c1ccccc1 (benzyl radical)	67.9

## COC(=O)CN=CCCl

bond	radicals formed	enthalpy of homolysis (kcal/mol)
C-O	C[O] (methoxy radical) + O=[C]CN=CCCl	100.2
C-H	[CH2]OC(=O)CN=CCCl + [H] (hydrogen atom)	99.7
C-H	COC(=O)CN=[C]CCl + [H] (hydrogen atom)	99.5
C-O	[CH3] (methyl radical) + [O]C(=O)CN=CCCl	88.6
C-C	[CH]=NCC(=O)OC + [CH2]Cl	88.3
C-H	COC(=O)CN=C[CH]Cl + [H] (hydrogen atom)	87.3
C-H	COC(=O)[CH]N=CCCl + [H] (hydrogen atom)	84.6
C-C	CO[C]=O + [CH2]N=CCCl	79.2
C-Cl	[CH2]C=NCC(=O)OC + [Cl] (chlorine atom)	72.4
C-N	[CH2]C(=O)OC + [N]=CCCl	70.6

## COC(=O)CN=CCNC(C)=O

bond	radicals formed	enthalpy of homolysis (kcal/mol)
N-H	COC(=O)CN=CC[N]C(C)=O + [H] (hydrogen atom)	110.1
C-O	C[O] (methoxy radical) + CC(=O)NCC=NC[C]=O	100.1
C-H	COC(=O)CN=[C]CNC(C)=O + [H] (hydrogen atom)	99.1

  Mason led me down the gravel road and onto his boat. I should have known that was where he wanted to go. He helped me over the side and I took my seat as he started up the boat and pulled away from the dock.

  Instantly, the boat bouncing off the choppy water made my ribs ache in protest. I breathed through the pain and hoped that he didn’t notice. It was a good thing I drank as much as I did. I knew the pain would have been unbearable without it.

  The wind blew through my hair and the salt water sprayed up into a mist that covered my face. I closed my eyes and sat back letting the air and water wash over me. It almost felt like the first-time Mason had taken me on his boat.